Tuesday, February 22, 2011

TWD: Toasted Almond Scones

I love a good scone. My affair started in Edinburgh, Scotland. I was a student studying in London. A group of us took an overnight bus to Edinburgh. We arrived at about 6:15 am tired but mostly hungry. We walked around for a bit until we saw a cafe. The four of us were standing in the doorway when we realized that it didn't open for about another 15 minutes. The owner saw us, took pity on us, and let us in. She told us that we were welcome to sit for a few minutes until they were ready to open. There was tea, but the scones needed a few more minutes. We were willing to wait. About ten minutes later, she came to our table with a tray piled high with hot scones, clotted cream, and strawberry jam. I don't think I had tasted anything better in my life. It still ranks in the top five of favorite food experiences.

I don't tend to make scones that often, which is a shame. These were simple to put together. I happened to have heavy cream and whole milk left over from the bread pudding. Bonus! I had almond meal, so instead of grinding my own almonds, I used it. I decided to keep my slivered almonds whole instead of chopping them. 20 minutes or so in the oven, and scones!

I didn't put sliced almonds on the outside. I prefer a coarse sugar to finish things like this. Mmmmm. Craggy and sugary.

A scone flower!

These were just the right amount of sweet for me, which is to say, not very. Other than the coarse sugar on the outside, there was only 2 T. of sugar. Surprisingly, these were not very almond-y. I was expecting more. I wonder if the almond meal was the culprit. Ground toasted almonds may have had a bit more flavor. Perhaps a bit more extract next time?

I can't find a link for Mike's blog, but when I do, you'll be able to see his fabulous photos and the recipe! Here it is!


  1. Jules - what a great story! I agree, the sugar dusting made them better - gave them a little sparkle too. I'm glad you enjoyed them and that they weren't too sweet. Some thought they weren't sweet enough! They look fantastic! Thanks for the bake along! -

  2. Love your scone flower! There's nothing like scones with jam and clotted cream in the UK - it is a unique experience. I have done it once at a little cafe near Harrods, and nothing beats it in the scone department - although I would like to go to Devonshire for a real Devonshire tea (or Cornwall for a Cornish tea!).

  3. I too enjoyed your story. I do love a great food experience! These were yummy, I upped the sugar and almond extract. They were yummy.

  4. They look great! I love your story..nothing like those food relate memories!

  5. I don't think you could beat fresh scones in Scotland, but these were pretty good. Mine had a nice toasted flavor, so I think it is worth it to toast and grind the almonds - or more extract would probably help too.

  6. I enjoyed your story - my love affair with scones began when I lived in England as a child, so we have that in common. :) I love the cragginess of your scones and am surprised that they didn't have an intense almond flavor, so it must be the almond meal...I like the idea of the sugar on top.

  7. your scones look wonderful and I love your Scotland story! I've been there, but didn't have scones when I went. Oh well! Mine lacked in almond flavor as well, but I still loved em!

  8. I wish I had a fun scone story like that! I really liked the non-sweetness too!

  9. Having fresh baked scones in Scotland sounds amazing. Your scones look wonderful, too. I ground my almonds and thought the flavor was nice.

  10. what a lovely story! now i have to go to scotland to try and find this little cafe :)

    your scones look great!

  11. Those look great...I like the idea of a little sugar sprinkled on top, and it looks sparkly and pretty, too. We loved these. Thanks for sharing your Scottish Scone story, that was so much fun to read!

  12. great memories of scones! I liked these much better after a couple days instead of fresh out of the oven

  13. Oooh, that sounds like a wonderful surprise you had in Scotland, enjoying the fresh baked scones. Your scones look perfect!

  14. I love your story - an experience like that would set my scone preferences for life! You made lovely scones.


[Exercise]
Give each line further on that contains "computed".

[Given]
~~~
# Enthalpies of homolysis (computed, gas phase, 298.15 K, ±0.02 eV)

## N#CCOc1cccc([N+](=O)[O-])c1

bond: radicals formed; enthalpy of homolysis (eV)
C-H: N#CCOc1cc[c]c([N+](=O)[O-])c1 + [H]; 5.056
C-H: N#CCOc1[c]c([N+](=O)[O-])ccc1 + [H]; 5.012
C-H: N#CCOc1c[c]cc([N+](=O)[O-])c1 + [H]; 4.934
C-H: N#CCOc1[c]ccc([N+](=O)[O-])c1 + [H]; 4.918
C-C: [C]#N + [CH2]Oc1cccc([N+](=O)[O-])c1; 4.885
C-O: N#CC[O] + O=[N+]([O-])c1c[c]ccc1; 4.438
C-H: N#C[CH]Oc1cccc([N+](=O)[O-])c1 + [H]; 3.883
C-N: N#CCOc1c[c]ccc1 + O=[N+][O-]; 3.158
C-O: [CH2]C#N + [O]c1cccc([N+](=O)[O-])c1; 2.454

## N#Cc1cccc(OCC(=O)O)c1

C-C: [C]#N + O=C(O)COc1c[c]ccc1; 5.797
C-H: N#Cc1[c]ccc(OCC(=O)O)c1 + [H]; 5.011
C-H: N#Cc1[c]c(OCC(=O)O)ccc1 + [H]; 4.949
C-H: N#Cc1c[c]cc(OCC(=O)O)c1 + [H]; 4.923
C-H: N#Cc1cc[c]c(OCC(=O)O)c1 + [H]; 4.899
O-H: N#Cc1cccc(OCC([O])=O)c1 + [H]; 4.840
C-O: N#Cc1cccc(OC[C]=O)c1 + [OH]; 4.725
C-O: N#Cc1c[c]ccc1 + [O]CC(=O)O; 4.432
C-H: N#Cc1cccc(O[CH]C(=O)O)c1 + [H]; 3.911
C-C: [CH2]Oc1cccc(C#N)c1 + O=[C]O; 3.790
C-O: N#Cc1cccc([O])c1 + [CH2]C(=O)O; 2.685

## N#Cc1cccc(OCC(F)(F)F)c1

C-C: [C]#N + FC(F)(F)COc1c[c]ccc1; 5.770
C-F: N#Cc1cccc(OC[C](F)F)c1 + [F]; 5.506
C-H: N#Cc1[c]ccc(OCC(F)(F)F)c1 + [H]; 5.015
C-H: N#Cc1[c]c(OCC(F)(F)F)ccc1 + [H]; 4.970
C-H: N#Cc1c[c]cc(OCC(F)(F)F)c1 + [H]; 4.930
C-H: N#Cc1cc[c]c(OCC(F)(F)F)c1 + [H]; 4.919
C-O: N#Cc1c[c]ccc1 + [O]CC(F)(F)F; 4.410
C-H: N#Cc1cccc(O[CH]C(F)(F)F)c1 + [H]; 4.254
C-C: [CH2]Oc1cccc(C#N)c1 + F[C](F)F; 4.103
C-O: N#Cc1cccc([O])c1 + [CH2]C(F)(F)F; 2.928

## N#Cc1cccc(OCC2CC2)c1

C-C: [C]#N + [c]1cccc(OCC2CC2)c1; 5.804
C-H: N#Cc1[c]ccc(OCC2CC2)c1 + [H]; 5.007
C-H: N#Cc1[c]c(OCC2CC2)ccc1 + [H]; 4.960
C-H: N#Cc1c[c]cc(OCC2CC2)c1 + [H]; 4.913
C-H: N#Cc1cc[c]c(OCC2CC2)c1 + [H]; 4.909
C-H: N#Cc1cccc(OCC2[CH]C2)c1 + [H]; 4.748
C-H: N#Cc1cccc(OC[C]2CC2)c1 + [H]; 4.682
C-O: N#Cc1c[c]ccc1 + [O]CC1CC1; 4.447
C-C: [CH2]Oc1cccc(C#N)c1 + [CH]1CC1; 4.251
C-H: N#Cc1cccc(O[CH]C2CC2)c1 + [H]; 4.131
C-O: N#Cc1cccc([O])c1 + [CH2]C1CC1; 2.934

## N#Cc1cccc(OCCc2ccccc2)c1

C-C: [C]#N + [c]1cccc(OCCc2ccccc2)c1; 5.798
C-H: N#Cc1[c]ccc(OCCc2ccccc2)c1 + [H]; 5.007
C-H: N#Cc1[c]c(OCCc2ccccc2)ccc1 + [H]; 4.969
C-H: N#Cc1c[c]cc(OCCc2ccccc2)c1 + [H]; 4.914
C-H: N#Cc1cc[c]c(OCCc2ccccc2)c1 + [H]; 4.913
C-H: N#Cc1cccc(OCCc2cc[c]cc2)c1 + [H]; 4.901
C-H: N#Cc1cccc(OCCc2c[c]ccc2)c1 + [H]; 4.888
C-H: N#Cc1cccc(OCCc2[c]cccc2)c1 + [H]; 4.884
C-C: [CH2]COc1cccc(C#N)c1 + [c]1ccccc1; 4.509
C-O: N#Cc1c[c]ccc1 + [O]CCc1ccccc1; 4.469
C-H: N#Cc1cccc(O[CH]Cc2ccccc2)c1 + [H]; 4.214
C-H: N#Cc1cccc(OC[CH]c2ccccc2)c1 + [H]; 3.898
C-C: [CH2]Oc1cccc(C#N)c1 + [CH2]c1ccccc1; 3.345
C-O: N#Cc1cccc([O])c1 + [CH2]Cc1ccccc1; 3.082

## N#Cc1cccc(OCN)c1

C-C: [C]#N + NCOc1c[c]ccc1; 5.796
C-H: N#Cc1[c]ccc(OCN)c1 + [H]; 5.008
C-H: N#Cc1[c]c(OCN)ccc1 + [H]; 4.927
C-H: N#Cc1c[c]cc(OCN)c1 + [H]; 4.912
C-H: N#Cc1cc[c]c(OCN)c1 + [H]; 4.874
N-H: N#Cc1cccc(OC[NH])c1 + [H]; 4.498
C-O: N#Cc1c[c]ccc1 + NC[O]; 4.430
C-H: N#Cc1cccc(O[CH]N)c1 + [H]; 4.141
C-N: [CH2]Oc1cccc(C#N)c1 + [NH2]; 3.898
C-O: N#Cc1cccc([O])c1 + [CH2]N; 2.949

## N#Cc1cccc(OCO)c1

C-C: [C]#N + OCOc1c[c]ccc1; 5.790
C-H: N#Cc1[c]ccc(OCO)c1 + [H]; 5.003
C-H: N#Cc1[c]c(OCO)ccc1 + [H]; 4.987
C-H: N#Cc1cc[c]c(OCO)c1 + [H]; 4.933
C-H: N#Cc1c[c]cc(OCO)c1 + [H]; 4.912
O-H: N#Cc1cccc(OC[O])c1 + [H]; 4.607
C-O: N#Cc1c[c]ccc1 + [O]CO; 4.363
C-O: [CH2]Oc1cccc(C#N)c1 + [OH]; 4.276
C-H: N#Cc1cccc(O[CH]O)c1 + [H]; 4.219
C-O: N#Cc1cccc([O])c1 + [CH2]O; 3.141

## N#Cc1cccc(OCS)c1

C-C: [C]#N + SCOc1c[c]ccc1; 5.788
~~~

[Solution]
# Enthalpies of homolysis (computed, gas phase, 298.15 K, ±0.02 eV)